'''
## Reaction enthalpies from bond strengths, calculated (isolated molecules, 298.15 K, bond dissociation enthalpies in kcal/mol, ±0.5 kcal/mol)

OCC=CC(F)F + [H][H] (hydrogen) -> FCF + C=CCO (allyl alcohol): ΔH -3.4 kcal/mol
  broken: C-C in OCC=CC(F)F 105.3, H-H in [H][H] (hydrogen) 104.1
  formed: C-H in FCF 101.6, C-H in C=CCO (allyl alcohol) 111.2

C=CC1CCC1C1CC1 + ClCl (chlorine) -> C=CC1CCC1Cl + ClC1CC1 (chlorocyclopropane): ΔH -21.2 kcal/mol
  broken: C-C in C=CC1CCC1C1CC1 100.6, Cl-Cl in ClCl (chlorine) 57.8
  formed: C-Cl in C=CC1CCC1Cl 87.9, C-Cl in ClC1CC1 (chlorocyclopropane) 91.7

CCCC(N)CCO + S (hydrogen sulfide) -> CCCC(N)CS + CO (methanol): ΔH 6.5 kcal/mol
  broken: C-C in CCCC(N)CCO 87.8, S-H in S (hydrogen sulfide) 90.9
  formed: C-S in CCCC(N)CS 76.2, C-H in CO (methanol) 96.0


# Calculated electron affinities of radicals (isolated molecules, 298.15 K, machine-learned potential, ±0.6 kcal/mol)

radical: anion; electron affinity (kcal/mol)
COC(=O)C12CCSC1N(P(C)C)C[N]C2: COC(=O)C12CCSC1N(P(C)C)C[N-]C2; 35.5
CC(C)CC(=O)[CH]C=[N+]=[N-]: CC(C)CC(=O)[CH-]C=[N+]=[N-]; 38.0
COC(=O)c1cccc(NC(=O)[CH]F)c1: COC(=O)c1cccc(NC(=O)[CH-]F)c1; 45.1
CC(C)[CH]C(=O)CC=[N+]=[N-]: CC(C)[CH-]C(=O)CC=[N+]=[N-]; 49.4
C#CCC(OC([CH2])=O)c1ccc(Cl)cc1: C#CCC(OC([CH2-])=O)c1ccc(Cl)cc1; 50.7
CSC([CH]C=O)CCCl: CSC([CH-]C=O)CCCl; 53.3
CS(=O)(=O)[CH]NC(=O)c1cccc([N+](=O)[O-])c1: CS(=O)(=O)[CH-]NC(=O)c1cccc([N+](=O)[O-])c1; 55.1
CN(COC(=O)OCC=N[O])c1nc(B(O)O)nc(C(=O)F)n1: CN(COC(=O)OCC=N[O-])c1nc(B(O)O)nc(C(=O)F)n1; 63.7
[CH2]S(=O)(=O)CNC(=O)c1cccc([N+](=O)[O-])c1: [CH2-]S(=O)(=O)CNC(=O)c1cccc([N+](=O)[O-])c1; 65.1
COC(=O)c1cccc([N]C(=O)CF)c1: COC(=O)c1cccc([N-]C(=O)CF)c1; 75.4
[C]#CCC(OC(C)=O)c1ccc(Cl)cc1: [C-]#CCC(OC(C)=O)c1ccc(Cl)cc1; 76.6
FC1=Nc2ccc(Cl)cc2[N]1: Fc1nc2ccc(Cl)cc2[n-]1; 82.8
CN(COC(=O)OCC=NO)c1nc(B([O])O)nc(C(=O)F)n1: CN(COC(=O)OCC=NO)c1nc(B([O-])O)nc(C(=O)F)n1; 84.8
CS(=O)(=O)C[N]C(=O)c1cccc([N+](=O)[O-])c1: CS(=O)(=O)C[N-]C(=O)c1cccc([N+](=O)[O-])c1; 94.2
'''

Starting at the line with "CS(=O)(=O)C[N]C(=O)c1cccc([N+](=O)[O-])c", write out the rest of the lines further up.

CS(=O)(=O)C[N]C(=O)c1cccc([N+](=O)[O-])c1: CS(=O)(=O)C[N-]C(=O)c1cccc([N+](=O)[O-])c1; 94.2

Melvin Laird, the secretary of defense under Richard Nixon, died today. He was 94.
A lot of old-timers probably weren’t even aware the Carleton College alum was still alive, except that his name has come up a few times in the last week as an example of why a president’s cabinet choices are pretty important.
It was Laird, according to Laird himself, who kept Nixon from pushing us to the brink of nuclear war with the Soviets.
CNN, for example, reported this week:
In his authorized biography, former Secretary of Defense Laird tells the chilling story of a late-night call from Nixon in September 1970. The radical Palestinian terrorist group, the Popular Front for the Liberation of Palestine, had just hijacked four planes and flown two of them to an abandoned British airfield in Jordan. The Nixon team debated what to do. Later, in the residence, Nixon apparently lost his patience.
“[B]omb the bastards,” said Nixon, slurring his words, and then ordering the use of jets from the carrier Independence. Laird thought the order nonsensical. The only likely effect would have been to ensure the deaths of the approximately 180 passengers held hostage, when at that point they were not actually in any great danger. But Nixon wanted to send a signal to the Soviets, who sponsored the Popular Front.
Fortunately for the hostages, all of whom eventually made it home alive, and for US Middle East relations, Laird prevaricated. “I told him,” Laird later recalled for his biographer Dale Van Atta, “we would do the best we could. I didn’t have a big argument about it; I just didn’t do it.”
It gets scarier.
In October 1969, Nixon and Henry Kissinger hatched a plan to make the Soviets think the U.S. was willing to launch a nuclear strike against Moscow. To prove it, they launched B-52s with nukes and sent them to the boundaries of the Soviet Union. It’s known now as the “madman theory,” an attempt to convince Moscow that Nixon was just crazy enough to do it.
Here’s Wired’s account of the secret global nuclear alert:
The aircraft were pointed toward Moscow, but the real goal was to change the war in Vietnam. During his campaign for the presidency the year before, Richard Nixon had vowed to end that conflict. But more than 4,500 Americans had died there in the first six months of 1969, including 84 soldiers at the debacle of Hamburger Hill. Meanwhile, the peace negotiations in Paris, which many people hoped would end the conflict, had broken down. The Vietnamese had declared that they would just sit there, conceding nothing, “until the chairs rot.” Frustrated, Nixon decided to try something new: threaten the Soviet Union with a massive nuclear strike and make its leaders think he was crazy enough to go through with it. His hope was that the Soviets would be so frightened of events spinning out of control that they would strong-arm Hanoi, telling the North Vietnamese to start making concessions at the negotiating table or risk losing Soviet military support.
Secretary Laird opposed the operation, and had earlier resisted a Nixon order to prepare it. He was worried that the Soviets would either interpret the alert as an attack or — perhaps worse — a bluff.
Laird, who represented the Stevens Point area of Wisconsin in Congress before joining Nixon’s cabinet, is also the man who ended the military draft.